We are tired of losing. In our lifetime, we’ve seen the destruction of our cities, our schools, and our families. We want our beloved state back. The living water of grace calls us to forgive and unite, and to bring God back into the public square. It’s time for the triumph of victory in Washington State.

We are committed to achieving a state where authentic biblical values flourish, and people are free to live out their faith in the workplace and community. These are the Biblical values we are determined to defend in the public square:

  • LIFE: We believe that the government has an obligation to protect life from conception to natural death. We advocate on issues of life ranging from abortion to euthanasia.
  • MARRIAGE: We believe marriage is between one man and one woman, and that it is the optimum family arrangement for the rearing of children. We advocate for the preservation and promotion of natural marriage at the state and federal levels in order to address our social ills rather than an ever larger, more controlling government.
  • PARENTAL RIGHTS: We believe parents have the right to choose how to raise their children. From educational choice to vaccine exemptions, we oppose government efforts to force parents into decisions with which they do not agree.
  • RELIGIOUS LIBERTY: We believe that the right to worship freely, publicly, and at work is fundamental and non-negotiable. We fight against unconstitutional restrictions on churches and ministries, to preserve the rights of churches and religious schools to hire as they see fit, and for Washingtonians to live out their faith freely.

And much, much more.

But we can only defend these crucial elements of a functioning society through your faithful giving and support. FPIW has established a goal of raising $250,000 by the end of 2023 in order to fund our organization’s infrastructure and initiatives. So far, we’re proud to announce that we have raised more than $170,000 thanks to donors like yourself.

Can we count on your continued support to help us reach our goal by the end of the year?

God has set aside 1.7 MILLION conservatives in the state of Washington for such a time as this — conservatives who will defend life, religious freedom, free speech, marriage, family, kids, constitutional rights, and Biblical values.

Are you one of them?

=====
## Electron affinities of radicals (computed, isolated molecules, 298.15 K, ±0.5 kcal/mol)

radical: anion; electron affinity (kcal/mol)
CCC(C)(C)B([O])O: CCC(C)(C)B([O-])O; 70.2
[CH2]C(=O)N(C)CCC#N: [CH2-]C(=O)N(C)CCC#N; 44.1
CC(=O)N(C)C[CH]C#N: CC(=O)N(C)C[CH-]C#N; 45.8
[CH2]S(=O)(=O)c1cccc(C(=O)CCl)c1: [CH2-]S(=O)(=O)c1cccc(C(=O)CCl)c1; 62.7
CS(=O)(=O)c1cccc(C(=O)[CH]Cl)c1: CS(=O)(=O)c1cccc(C(=O)[CH-]Cl)c1; 61.2
C[Si](C)(C)[N]C(=O)NN: C[Si](C)(C)[N-]C(=O)NN; 71.8
C[Si](C)(C)NC(=O)[N]N: C[Si](C)(C)NC(=O)[N-]N; 37.3
C[Si](C)(C)NC(=O)N[NH]: C[Si](C)(C)NC(=O)N[NH-]; 25.7
[CH2]C(=O)N=Cc1ccc([N+](=O)[O-])cc1: [CH2-]C(=O)N=Cc1ccc([N+](=O)[O-])cc1; 60.2
O=C([N]c1nnnc2ccccc12)C12CCCCCC1COCN2: O=C([N-]c1nnnc2ccccc12)C12CCCCCC1COCN2; 88.6
O=C(Nc1nnnc2ccccc12)C12CCCCCC1COC[N]2: O=C(Nc1nnnc2ccccc12)C12CCCCCC1COC[N-]2; 52.3
[C]#CCC=CCC#CC: [C-]#CCC=CCC#CC; 68.5
NCC[N]S(=O)(=O)CC(N)=O: NCC[N-]S(=O)(=O)CC(N)=O; 82.4
NCCNS(=O)(=O)[CH]C(N)=O: NCCNS(=O)(=O)[CH-]C(N)=O; 66.4
[NH]C(=O)CS(=O)(=O)NCCN: [NH-]C(=O)CS(=O)(=O)NCCN; 84.8
=====
The page goes on here.

If so, we urge you to get involved in our DEFENDERS program so you can learn how to make a difference in your community. Hundreds have already joined the team. Learn more at www.fpiw.org/fpiw-defender/, and please join FPIW in ushering in a new wave of Christ-centered policy into our beloved state.